# Input
## Relaxed crystal structures (calculated, ±0.05 eV/atom)

### FePO6
Space group P-1 (No. 2), 32 atoms in the conventional cell
Cell: a = 5.418 Å, b = 8.844 Å, c = 9.518 Å, α = 91.48 °, β = 90.39 °, γ = 90.09 °
Fe ×2 at 0.5178 0.6855 0.6691; neighbours 4 O at 1.84 Å
Fe ×2 at 0.0243 0.8168 0.1669; neighbours 4 O at 1.84–1.86 Å
P ×2 at 0.0190 0.8092 0.8282; neighbours 4 O at 1.53 Å
P ×2 at 0.5257 0.6879 0.3301; neighbours 4 O at 1.52 Å
O ×2 at 0.0228 0.7538 0.9789; neighbours 1 P at 1.53 Å, 1 Fe at 1.86 Å
O ×2 at 0.5187 0.7442 0.4831; neighbours 1 P at 1.53 Å, 1 Fe at 1.86 Å
O ×2 at 0.8339 0.7149 0.7419; neighbours 1 P at 1.53 Å, 1 Fe at 1.86 Å
O ×2 at 0.2852 0.7263 0.2562; neighbours 1 P at 1.52 Å, 1 Fe at 1.84 Å
O ×2 at 0.4372 0.4832 0.6762; neighbours 1 P at 1.53 Å, 1 Fe at 1.84 Å
O ×2 at 0.0581 0.0250 0.1734; neighbours 1 P at 1.53 Å, 1 Fe at 1.85 Å
O ×2 at 0.2767 0.7931 0.7657; neighbours 1 P at 1.53 Å, 1 Fe at 1.85 Å
O ×2 at 0.7383 0.7644 0.2566; neighbours 1 P at 1.52 Å, 1 Fe at 1.84 Å
O ×2 at 0.0355 0.5590 0.4769; neighbours 1 O at 1.21 Å
O ×2 at 0.5227 0.9413 0.0281; neighbours 1 O at 1.20 Å
O ×2 at 0.5707 0.5514 0.9904; neighbours 1 O at 1.21 Å
O ×2 at 0.0754 0.9504 0.4926; neighbours 1 O at 1.21 Å
Volume 114.0 Å³ per formula unit, formation energy −1.635 eV/atom

---

### TiAu
Space group Pm-3m (No. 221), 2 atoms in the conventional cell
Cell: a = 3.230 Å
Ti ×1 at 0.0000 0.0000 0.0000; neighbours 8 Au at 2.80 Å, 6 Ti at 3.23 Å
Au ×1 at 0.5000 0.5000 0.5000; neighbours 8 Ti at 2.80 Å, 6 Au at 3.23 Å
Volume 33.7 Å³ per formula unit, formation energy −0.321 eV/atom
Same arrangement of atoms: RuGa, ScRu, LuPd, HoAg

---

### Ce2Pt7Ge4
Space group Pnma (No. 62), 52 atoms in the conventional cell
Cell: a = 19.859 Å, b = 4.043 Å, c = 11.384 Å
Ce ×4 at 0.5271 0.7500 0.2433; neighbours 6 Ge at 3.10–3.15 Å, 11 Pt at 3.21–3.62 Å, 3 Ce at 4.04–4.60 Å
Ce ×4 at 0.7820 0.2500 0.5144; neighbours 12 Pt at 3.07–4.00 Å, 7 Ge at 3.23–4.04 Å, 3 Ce at 4.04–4.60 Å
Ge ×4 at 0.9148 0.7500 0.9232; neighbours 7 Pt at 2.40–2.75 Å, 3 Ce at 3.10–4.04 Å
Ge ×4 at 0.7555 0.2500 0.7945; neighbours 7 Pt at 2.41–3.19 Å, 3 Ce at 3.23–3.30 Å
Ge ×4 at 0.5875 0.2500 0.0651; neighbours 5 Pt at 2.42–2.57 Å, 4 Ce at 3.11–3.34 Å
Ge ×4 at 0.0947 0.7500 0.7477; neighbours 7 Pt at 2.47–2.61 Å, 3 Ce at 3.15–3.86 Å
Pt ×4 at 0.5414 0.7500 0.9528; neighbours 4 Ge at 2.52–2.57 Å, 4 Pt at 2.82–2.91 Å, 4 Ce at 3.31–3.58 Å
Pt ×4 at 0.8707 0.7500 0.1207; neighbours 4 Ge at 2.41–3.19 Å, 7 Pt at 2.75–2.89 Å, 2 Ce at 3.26–3.47 Å
Pt ×4 at 0.0353 0.7500 0.9387; neighbours 4 Ge at 2.40–2.75 Å, 5 Pt at 2.82–2.83 Å, 3 Ce at 3.25–3.62 Å
Pt ×4 at 0.1616 0.7500 0.0513; neighbours 3 Ge at 2.41–2.54 Å, 6 Pt at 2.82–3.08 Å, 3 Ce at 3.22–3.55 Å
Pt ×4 at 0.3474 0.7500 0.7543; neighbours 4 Ge at 2.42–2.78 Å, 3 Pt at 2.71–3.08 Å, 5 Ce at 3.21–4.00 Å
Pt ×4 at 0.2840 0.2500 0.3181; neighbours 3 Ge at 2.52–2.54 Å, 6 Pt at 2.71–3.35 Å, 3 Ce at 3.07–3.79 Å
Pt ×4 at 0.8648 0.7500 0.3693; neighbours 4 Ge at 2.42–2.55 Å, 5 Pt at 2.83–3.35 Å, 3 Ce at 3.09–3.47 Å
Volume 228.5 Å³ per formula unit, formation energy −0.869 eV/atom

---

### Na7Zn3HfP5SO24
Space group P1 (No. 1), 123 atoms in the conventional cell
Cell: a = 8.908 Å, b = 8.920 Å, c = 21.534 Å, α = 88.37 °, β = 89.87 °, γ = 60.40 °
Na: neighbours 5 to 8 O at 2.26–3.04 Å
Hf: neighbours 6 O at 1.99–2.12 Å
Zn: neighbours 4 to 6 O at 1.94–2.31 Å
P: neighbours 4 O at 1.50–1.58 Å
S: neighbours 4 O at 1.45–1.50 Å

# To do
Copy the lines above from the one with "90.09" on.

# Result
Cell: a = 5.418 Å, b = 8.844 Å, c = 9.518 Å, α = 91.48 °, β = 90.39 °, γ = 90.09 °
Fe ×2 at 0.5178 0.6855 0.6691; neighbours 4 O at 1.84 Å
Fe ×2 at 0.0243 0.8168 0.1669; neighbours 4 O at 1.84–1.86 Å
P ×2 at 0.0190 0.8092 0.8282; neighbours 4 O at 1.53 Å
P ×2 at 0.5257 0.6879 0.3301; neighbours 4 O at 1.52 Å
O ×2 at 0.0228 0.7538 0.9789; neighbours 1 P at 1.53 Å, 1 Fe at 1.86 Å
O ×2 at 0.5187 0.7442 0.4831; neighbours 1 P at 1.53 Å, 1 Fe at 1.86 Å
O ×2 at 0.8339 0.7149 0.7419; neighbours 1 P at 1.53 Å, 1 Fe at 1.86 Å
O ×2 at 0.2852 0.7263 0.2562; neighbours 1 P at 1.52 Å, 1 Fe at 1.84 Å
O ×2 at 0.4372 0.4832 0.6762; neighbours 1 P at 1.53 Å, 1 Fe at 1.84 Å
O ×2 at 0.0581 0.0250 0.1734; neighbours 1 P at 1.53 Å, 1 Fe at 1.85 Å
O ×2 at 0.2767 0.7931 0.7657; neighbours 1 P at 1.53 Å, 1 Fe at 1.85 Å
O ×2 at 0.7383 0.7644 0.2566; neighbours 1 P at 1.52 Å, 1 Fe at 1.84 Å
O ×2 at 0.0355 0.5590 0.4769; neighbours 1 O at 1.21 Å
O ×2 at 0.5227 0.9413 0.0281; neighbours 1 O at 1.20 Å
O ×2 at 0.5707 0.5514 0.9904; neighbours 1 O at 1.21 Å
O ×2 at 0.0754 0.9504 0.4926; neighbours 1 O at 1.21 Å
Volume 114.0 Å³ per formula unit, formation energy −1.635 eV/atom

---

### TiAu
Space group Pm-3m (No. 221), 2 atoms in the conventional cell
Cell: a = 3.230 Å
Ti ×1 at 0.0000 0.0000 0.0000; neighbours 8 Au at 2.80 Å, 6 Ti at 3.23 Å
Au ×1 at 0.5000 0.5000 0.5000; neighbours 8 Ti at 2.80 Å, 6 Au at 3.23 Å
Volume 33.7 Å³ per formula unit, formation energy −0.321 eV/atom
Same arrangement of atoms: RuGa, ScRu, LuPd, HoAg

---

### Ce2Pt7Ge4
Space group Pnma (No. 62), 52 atoms in the conventional cell
Cell: a = 19.859 Å, b = 4.043 Å, c = 11.384 Å
Ce ×4 at 0.5271 0.7500 0.2433; neighbours 6 Ge at 3.10–3.15 Å, 11 Pt at 3.21–3.62 Å, 3 Ce at 4.04–4.60 Å
Ce ×4 at 0.7820 0.2500 0.5144; neighbours 12 Pt at 3.07–4.00 Å, 7 Ge at 3.23–4.04 Å, 3 Ce at 4.04–4.60 Å
Ge ×4 at 0.9148 0.7500 0.9232; neighbours 7 Pt at 2.40–2.75 Å, 3 Ce at 3.10–4.04 Å
Ge ×4 at 0.7555 0.2500 0.7945; neighbours 7 Pt at 2.41–3.19 Å, 3 Ce at 3.23–3.30 Å
Ge ×4 at 0.5875 0.2500 0.0651; neighbours 5 Pt at 2.42–2.57 Å, 4 Ce at 3.11–3.34 Å
Ge ×4 at 0.0947 0.7500 0.7477; neighbours 7 Pt at 2.47–2.61 Å, 3 Ce at 3.15–3.86 Å
Pt ×4 at 0.5414 0.7500 0.9528; neighbours 4 Ge at 2.52–2.57 Å, 4 Pt at 2.82–2.91 Å, 4 Ce at 3.31–3.58 Å
Pt ×4 at 0.8707 0.7500 0.1207; neighbours 4 Ge at 2.41–3.19 Å, 7 Pt at 2.75–2.89 Å, 2 Ce at 3.26–3.47 Å
Pt ×4 at 0.0353 0.7500 0.9387; neighbours 4 Ge at 2.40–2.75 Å, 5 Pt at 2.82–2.83 Å, 3 Ce at 3.25–3.62 Å
Pt ×4 at 0.1616 0.7500 0.0513; neighbours 3 Ge at 2.41–2.54 Å, 6 Pt at 2.82–3.08 Å, 3 Ce at 3.22–3.55 Å
Pt ×4 at 0.3474 0.7500 0.7543; neighbours 4 Ge at 2.42–2.78 Å, 3 Pt at 2.71–3.08 Å, 5 Ce at 3.21–4.00 Å
Pt ×4 at 0.2840 0.2500 0.3181; neighbours 3 Ge at 2.52–2.54 Å, 6 Pt at 2.71–3.35 Å, 3 Ce at 3.07–3.79 Å
Pt ×4 at 0.8648 0.7500 0.3693; neighbours 4 Ge at 2.42–2.55 Å, 5 Pt at 2.83–3.35 Å, 3 Ce at 3.09–3.47 Å
Volume 228.5 Å³ per formula unit, formation energy −0.869 eV/atom

---

### Na7Zn3HfP5SO24
Space group P1 (No. 1), 123 atoms in the conventional cell
Cell: a = 8.908 Å, b = 8.920 Å, c = 21.534 Å, α = 88.37 °, β = 89.87 °, γ = 60.40 °
Na: neighbours 5 to 8 O at 2.26–3.04 Å
Hf: neighbours 6 O at 1.99–2.12 Å
Zn: neighbours 4 to 6 O at 1.94–2.31 Å
P: neighbours 4 O at 1.50–1.58 Å
S: neighbours 4 O at 1.45–1.50 Å